A kidney stone is one of the common problems that worry people across the globe. According to researchers, one out of every 5 men is prone to kidney stones, whereas the ratio is 1:10 for women.
The pain that occurs due to kidney stones is considered to be worse than burns and fractures.
There are mainly two types of kidney stores: one is made up of calcium and considered as hard stone, whereas, other is formed by uric acid and known as the lighter stone.
Alternative Medicine
A kidney stone can be treated effectively with the help of alternative medicines like Ayurveda and Homeopathy. Prescribing ayurvedic medicine depends upon the size and location of kidney stones.
However, people who prefer Allopathy for kidney stones can face repetitive infections and need to take antibiotics on a regular basis. Luckily, ayurvedic medicine has an effective solution to prevent the infection.
On the other hand, homeopathic medicine can also help in removing kidney stones, whether the size of the kidney can be small or big, homeopathic treatment can help in dissolving or flushing out the stone.
/*
## Bond dissociation enthalpies, calculated (isolated molecules, 298.15 K, ±2 kJ/mol)

### Sc1ccc(S)[nH]1

| bond | radicals formed | bond dissociation enthalpy (kJ/mol) |
| --- | --- | --- |
| C-H | Sc1[c]cc(S)[nH]1 + [H] | 501 |
| C-S | [SH] + Sc1cc[c][nH]1 | 398 |
| N-H | SC1=CC=C(S)[N]1 + [H] | 342 |
| S-H | [S]c1ccc(S)[nH]1 + [H] | 301 |

### c1ccc(-c2ccc(-c3ccccc3)[nH]2)cc1

| bond | radicals formed | bond dissociation enthalpy (kJ/mol) |
| --- | --- | --- |
| C-C | [c]1ccccc1 + [c]1ccc(-c2ccccc2)[nH]1 | 530 |
| C-H | [c]1cc(-c2ccccc2)[nH]c1-c1ccccc1 + [H] | 498 |
| C-H | [c]1ccc(-c2ccc(-c3ccccc3)[nH]2)cc1 + [H] | 473 |
| C-H | [c]1cccc(-c2ccc(-c3ccccc3)[nH]2)c1 + [H] | 471 |
| C-H | [c]1ccccc1-c1ccc(-c2ccccc2)[nH]1 + [H] | 466 |
| N-H | C1=C(c2ccccc2)[N]C(c2ccccc2)=C1 + [H] | 347 |

### Brc1cc(-c2ccccc2)[nH]n1

| bond | radicals formed | bond dissociation enthalpy (kJ/mol) |
| --- | --- | --- |
| C-C | Brc1c[c][nH]n1 + [c]1ccccc1 | 526 |
| C-H | Brc1[c]c(-c2ccccc2)[nH]n1 + [H] | 509 |
| C-H | Brc1cc(-c2cc[c]cc2)[nH]n1 + [H] | 474 |
| C-H | Brc1cc(-c2c[c]ccc2)[nH]n1 + [H] | 473 |
| C-H | Brc1cc(-c2[c]cccc2)[nH]n1 + [H] | 469 |
| N-H | BrC1=N[N]C(c2ccccc2)=C1 + [H] | 413 |
| C-Br | [Br] + [c]1cc(-c2ccccc2)[nH]n1 | 355 |

### C#CCc1cc(-c2ccncc2)[nH]n1

| bond | radicals formed | bond dissociation enthalpy (kJ/mol) |
| --- | --- | --- |
| C-H | [C]#CCc1cc(-c2ccncc2)[nH]n1 + [H] | 558 |
| C-C | C#CCc1c[c][nH]n1 + [c]1ccncc1 | 522 |
| C-H | C#CCc1[c]c(-c2ccncc2)[nH]n1 + [H] | 506 |
| C-C | [C]#C + [CH2]c1cc(-c2ccncc2)[nH]n1 | 478 |
| C-H | C#CCc1cc(-c2[c]cncc2)[nH]n1 + [H] | 469 |
| C-H | C#CCc1cc(-c2c[c]ncc2)[nH]n1 + [H] | 450 |
| N-H | C#CCC1=N[N]C(c2ccncc2)=C1 + [H] | 419 |
| C-C | C#C[CH2] + [c]1cc(-c2ccncc2)[nH]n1 | 407 |
| C-H | C#C[CH]c1cc(-c2ccncc2)[nH]n1 + [H] | 339 |

### C#CCc1cc(Br)[nH]n1

| bond | radicals formed | bond dissociation enthalpy (kJ/mol) |
| --- | --- | --- |
| C-H | [C]#CCc1cc(Br)[nH]n1 + [H] | 559 |
| C-H | C#CCc1[c]c(Br)[nH]n1 + [H] | 511 |
| C-C | [C]#C + [CH2]c1cc(Br)[nH]n1 | 478 |
| N-H | C#CCC1=N[N]C(Br)=C1 + [H] | 427 |
| C-C | C#C[CH2] + Brc1c[c]n[nH]1 | 405 |
| C-Br | C#CCc1c[c][nH]n1 + [Br] | 359 |
| C-H | C#C[CH]c1cc(Br)[nH]n1 + [H] | 339 |

### C#CCc1cc[nH]n1

| bond | radicals formed | bond dissociation enthalpy (kJ/mol) |
| --- | --- | --- |
| C-H | [C]#CCc1cc[nH]n1 + [H] | 558 |
| C-H | C#CCc1[c]c[nH]n1 + [H] | 507 |
| C-H | C#CCc1c[c][nH]n1 + [H] | 500 |
| C-C | [C]#C + [CH2]c1cc[nH]n1 | 478 |
| N-H | C#CCC1=N[N]C=C1 + [H] | 444 |
| C-C | C#C[CH2] + [c]1cc[nH]n1 | 405 |
| C-H | C#C[CH]c1cc[nH]n1 + [H] | 339 |

* * *

# Bond lengths and angles, calculated (gas phase, atoms numbered as in the SMILES, hydrogens last)

## CS[C@@](S)(CS(C)(=O)=O)[C@](C)(CCN)[C@@]1(Br)CNCO1

bond: length (Å)
C1-S2: 1.805
S2-C3: 1.828
C3-S4: 1.844
C3-C5: 1.539
C5-S6: 1.809
S6-C7: 1.769
S6=O8: 1.434
S6=O9: 1.435
C3-C10: 1.597
C10-C11: 1.536
C10-C12: 1.563
C12-C13: 1.526
C13-N14: 1.464
C10-C15: 1.564
C15-Br16: 2.049
C15-C17: 1.536
C17-N18: 1.457
N18-C19: 1.434
C19-O20: 1.459
O20-C15: 1.377

angle: value (degrees)
C1-S2-C3: 107.2
S2-C3-S4: 101.9
S2-C3-C5: 110.9
S2-C3-C10: 117.8
S4-C3-C5: 109.8
S4-C3-C10: 108.0
C5-C3-C10: 108.1
C3-C5-S6: 119.6
C5-S6-C7: 100.2
C5-S6-O8: 108.4
C5-S6-O9: 112.3
C7-S6-O8: 107.2
C7-S6-O9: 107.1
O8-S6-O9: 119.7

## CS[C@@](S)(CS(C)(=O)=O)[C@](C)(CCN)[C@]1(Br)CNCO1

bond: length (Å)
C1-S2: 1.802
S2-C3: 1.865
C3-S4: 1.831
C3-C5: 1.537
C5-S6: 1.800
S6-C7: 1.765
S6=O8: 1.433
S6=O9: 1.442
*/
Composition of Kidney Stone
A kidney stone is formed when a collection of crystals join together and create a hard lump. The size of a kidney stone can vary from a few millimeters to several centimeters. Though most kidney stones will vanish out with urine. However, professional assistance will be required in some complicated cases.
A Kidney Stone comprises various crystals made up of:
- Phosphate
- Uric Acid
- Magnesium
- Ammonium Phosphate
- Apatite & Struvite
Types of kidney stones
In general, there are five types of stones found in kidneys. The frequency & location of the stone depends upon various factors like the geological location and lifestyle of the individual.
Calcium stones
Calcium Stones further categorized into calcium oxalate, calcium urate, and calcium phosphate. These calcium stones are associated with hypercalciuria, which is caused by the disease hyperparathyroidism.
Struvite stones
Struvite comprises magnesium, ammonium, and phosphate stones that usually fill the staghorn calculi (partially or completely).
Chronic urinary tract infection is the main cause of this infection which is associated with Proteus, Pseudomonas, and Klebsiella.
Uric acid stones
Patients with Gout who usually intake purine drugs or high cell turnover have a maximum chance to form uric acid stones.
These stones are visible and usually radio-lucent in nature.
Drug-induced stones
Stones that occur with the participation of various other drugs are called renal stones. Though these stones are rare and form due to drugs like Atazanavir, Guaifenesin, Silicate, Sulfa, etc.
Cystine stones
Cystine stones occur due to a hereditary metabolic called Cystinuria, where absorption of Cystine takes place. Due to the presence of high amount of Sulfate, these stones are very hard to detect in X-rays.
Homeopathic Treatment for kidney stones
Homeopathy is one of the alternative medicine for kidney stones. It might take some time to cure your kidney problems but it’s considered an effective treatment for kidney problems.
Berberis Vulgaris
It’s among the most prominent medicine for kidney stones, especially if the stone is located on the left side of the kidney or ureter. This medicine can be used for:
- Sensation in urine
- Mucus & sediments in urine
- Bubbling sensation in kidney
Lycopodium Clavatum
It’s an effective medicine if the stone is present on the right side of the kidney. This medicine can be used for:
- Pain during urination
- Stone in the right ureter
- Stone in the right kidney
Cantharis Vesicatoria
If you experience an intense burning sensation during or after urination then this medicine could be the best possible solution available to get some relief.
Sarsaparilla Officina
The text is interrupted here by numbers from a calculation:
/*
Isomers of C5H7N3O2 (calculated, gas phase, 298.15 K, machine-learned potential, ±0.009 eV):

| isomer | relative enthalpy (eV) |
| --- | --- |
| NCc1ncoc1/C=N\O | 0.039 |
| NCc1ncoc1/C=N/O | 0.000 |

-----

Bond dissociation enthalpy by substituent, calculated (isolated molecules, 298.15 K, machine-learned potential, ±0.02 eV):

| substituent | molecule | product | bond dissociation enthalpy (eV) |
| --- | --- | --- | --- |
| 4-methoxyphenyl | COc1ccc(CC(C=O)c2ccncc2)cc1 | COc1ccc([CH]C(C=O)c2ccncc2)cc1 + [H] | 3.872 |
| hydroxy | O=CC(CO)c1ccncc1 | O=CC([CH]O)c1ccncc1 + [H] | 4.131 |
| H | CC(C=O)c1ccncc1 | [CH2]C(C=O)c1ccncc1 + [H] | 4.432 |
| cyano | N#CCC(C=O)c1ccncc1 | N#C[CH]C(C=O)c1ccncc1 + [H] | 4.088 |
| isopropenyl | C=C(C)CC(C=O)c1ccncc1 | C=C(C)[CH]C(C=O)c1ccncc1 + [H] | 3.797 |
| trifluoromethoxy | O=CC(COC(F)(F)F)c1ccncc1 | O=CC([CH]OC(F)(F)F)c1ccncc1 + [H] | 4.314 |

| substituent | molecule | product | bond dissociation enthalpy (eV) |
| --- | --- | --- | --- |
| dimethylamino | CC(CN(C)C)OC(=O)CB(O)O | CC(CN(C)C)O[C]=O + [CH2]B(O)O | 4.078 |
| ethynyl | C#CCC(C)OC(=O)CB(O)O | C#CCC(C)O[C]=O + [CH2]B(O)O | 4.081 |
| H | CC(C)OC(=O)CB(O)O | CC(C)O[C]=O + [CH2]B(O)O | 4.068 |
| phenoxy | CC(COc1ccccc1)OC(=O)CB(O)O | CC(COc1ccccc1)O[C]=O + [CH2]B(O)O | 4.135 |
| mercapto | CC(CS)OC(=O)CB(O)O | CC(CS)O[C]=O + [CH2]B(O)O | 4.049 |
| acetamido | CC(=O)NCC(C)OC(=O)CB(O)O | CC(=O)NCC(C)O[C]=O + [CH2]B(O)O | 4.067 |
| chloromethyl | CC(CCCl)OC(=O)CB(O)O | CC(CCCl)O[C]=O + [CH2]B(O)O | 4.041 |
| cyclobutyl | CC(CC1CCC1)OC(=O)CB(O)O | CC(CC1CCC1)O[C]=O + [CH2]B(O)O | 4.065 |

| substituent | molecule | product | bond dissociation enthalpy (eV) |
| --- | --- | --- | --- |
| H | CCC(Cl)C(F)(F)F | CC[CH]C(F)(F)F + [Cl] | 3.573 |
| bromo | FC(F)(F)C(Cl)CCBr | FC(F)(F)[CH]CCBr + [Cl] | 3.600 |
| acetyl | CC(=O)CCC(Cl)C(F)(F)F | CC(=O)CC[CH]C(F)(F)F + [Cl] | 3.590 |
| acetoxy | CC(=O)OCCC(Cl)C(F)(F)F | CC(=O)OCC[CH]C(F)(F)F + [Cl] | 3.585 |
| phenoxy | FC(F)(F)C(Cl)CCOc1ccccc1 | FC(F)(F)[CH]CCOc1ccccc1 + [Cl] | 3.598 |
| 4-methylphenyl | Cc1ccc(CCC(Cl)C(F)(F)F)cc1 | Cc1ccc(CC[CH]C(F)(F)F)cc1 + [Cl] | 3.617 |

-----

## Geometry, calculated (gas phase, Å, at the energy minimum)

30
C13H11F3N2O
F 1.6675 4.4437 1.1926
C 1.1793 -2.8112 -0.1647
H -0.2939 4.2504 -0.4101
C -1.5015 -0.6889 1.1255
F 2.6366 2.9625 -0.0299
C 1.1862 -2.8266 -2.5766
N -2.0007 1.3720 -0.0366
H 2.5692 -3.9203 -1.3462
C -0.4558 -1.5105 -1.3780
H 1.5815 -3.1307 0.7860
C -1.6930 2.6168 -0.4089
C 0.4351 2.5196 0.6492
H -2.2981 -1.5569 2.7608
H 1.6117 -3.1666 -3.5093
H 0.8432 0.6270 1.5997
C 0.0866 -1.9434 -0.1706
C 0.1025 -1.9622 -2.5743
C -0.4942 3.2391 -0.0903
H -2.4404 3.1371 -0.9924
H -1.2812 -0.3168 3.0981
C 1.7695 3.1293 0.9752
C 0.1375 1.2252 1.0422
C 1.7231 -3.2481 -1.3613
F 2.3141 2.5812 2.0631
O -0.3792 -1.5797 1.0634
H -0.3221 -1.6236 -3.5088
H -2.2925 -1.0517 0.4689
H -1.2920 -0.8288 -1.4099
C -1.1016 0.7016 0.6823
N -1.9974 -0.6398 2.4608

Structure: N[C@H](Oc1ccccc1)c1cc(C(F)(F)F)ccn1
*/
The text goes on here.
This medicine is a perfect solution for people who experience a burning sensation along with sediments in the urine. It’s also considered a perfect solution if you have a stone in the right kidney.
Ayurvedic Treatment for Kidney Stones
Unrelated to the page above, a table of results:
____________
Relaxed molecules: calculated positions (Å); atoms in the order of the SMILES, hydrogens last

Cc1ccc(N=[N+]=[N-])cc1

C1: at (0.718, -0.407, 2.645)
C2: at (0.406, -0.209, 1.190)
C3: at (1.354, -0.513, 0.210)
C4: at (1.078, -0.344, -1.137)
C5: at (-0.168, 0.138, -1.531)
N6: at (-0.369, 0.288, -2.931)
N7: at (-1.472, 0.722, -3.273)
N8: at (-2.447, 1.113, -3.701)
C9: at (-1.128, 0.446, -0.574)
C10: at (-0.832, 0.271, 0.774)
H11: at (0.726, -1.467, 2.903)
H12: at (1.698, -0.002, 2.894)
H13: at (-0.021, 0.082, 3.276)
H14: at (2.326, -0.883, 0.507)
H15: at (1.812, -0.578, -1.894)
H16: at (-2.098, 0.824, -0.869)
H17: at (-1.583, 0.519, 1.513)

Angles: C1–C2–C3 121°, C1–C2–C10 121°, C3–C2–C10 118°, C2–C3–C4 121°, C3–C4–C5 120°, C4–C5–N6 116°, C4–C5–C9 120°, N6–C5–C9 124°, C5–N6–N7 116°, N6–N7–N8 174°, C5–C9–C10 119°, C2–C10–C9 121°

C=C/C=N\c1ccc(OC)cc1

C1: at (2.411, 3.164, 1.920)
C2: at (1.763, 2.063, 1.526)
C3: at (2.095, 0.755, 2.093)
N4: at (1.612, -0.389, 1.787)
C5: at (0.711, -0.512, 0.706)
C6: at (-0.511, -1.138, 0.920)
C7: at (-1.411, -1.329, -0.126)
C8: at (-1.070, -0.924, -1.413)
O9: at (-1.863, -1.085, -2.508)
C10: at (-3.113, -1.713, -2.303)
C11: at (0.167, -0.322, -1.641)
C12: at (1.047, -0.116, -0.593)
H13: at (2.164, 4.139, 1.527)
H14: at (3.211, 3.107, 2.647)
H15: at (0.964, 2.121, 0.799)
H16: at (2.822, 0.769, 2.903)
H17: at (-0.758, -1.478, 1.915)
H18: at (-2.359, -1.804, 0.077)
H19: at (-2.990, -2.717, -1.894)
H20: at (-3.746, -1.125, -1.635)
H21: at (-3.580, -1.775, -3.280)
H22: at (0.424, -0.029, -2.649)
H23: at (2.011, 0.338, -0.777)

Angles: C1–C2–C3 121°, C2–C3–N4 128°, C3–N4–C5 120°, N4–C5–C6 119°, N4–C5–C12 122°, C6–C5–C12 119°, C5–C6–C7 121°, C6–C7–C8 120°, C7–C8–O9 125°, C7–C8–C11 120°, O9–C8–C11 116°, C8–O9–C10 117°, C8–C11–C12 120°, C5–C12–C11 121°

CS(=O)(=O)/C=C/C(=O)OCc1ccco1

C1: at (4.149, -0.523, 1.684)
S2: at (3.668, 1.084, 1.136)
O3: at (4.084, 1.239, -0.225)
O4: at (4.064, 2.031, 2.133)
C5: at (1.912, 0.994, 1.173)
C6: at (1.208, 1.107, 0.050)
C7: at (-0.277, 1.085, 0.109)
O8: at (-0.923, 0.957, 1.119)
O9: at (-0.796, 1.227, -1.117)
C10: at (-2.242, 1.166, -1.173)
C11: at (-2.732, -0.228, -1.162)
C12: at (-3.131, -1.064, -0.169)
C13: at (-3.452, -2.308, -0.797)
C14: at (-3.221, -2.128, -2.122)
O15: at (-2.781, -0.867, -2.367)
H16: at (3.807, -1.260, 0.963)
H17: at (5.236, -0.506, 1.732)
H18: at (3.730, -0.702, 2.670)
H19: at (1.447, 0.899, 2.146)
H20: at (1.692, 1.218, -0.910)
H21: at (-2.496, 1.656, -2.108)
H22: at (-2.650, 1.716, -0.330)
H23: at (-3.168, -0.816, 0.877)
H24: at (-3.807, -3.208, -0.330)
H25: at (-3.318, -2.766, -2.980)

Angles: C1–S2–O3 108°, C1–S2–O4 108°, C1–S2–C5 103°, O3–S2–O4 121°, O3–S2–C5 108°, O4–S2–C5 107°, S2–C5–C6 120°, C5–C6–C7 120°, C6–C7–O8 125°, C6–C7–O9 110°, O8–C7–O9 125°, C7–O9–C10 115°, O9–C10–C11 112°, C10–C11–C12 133°, C10–C11–O15 117°, C12–C11–O15 110°, C11–C12–C13 106°, C12–C13–C14 106°, C13–C14–O15 111°, C11–O15–C14 107°

C=CCCN(C)/C=C/c1ccc(C)cc1

C1: at (-2.721, -5.099, 1.089)
C2: at (-2.461, -3.962, 0.446)
C3: at (-1.499, -2.920, 0.921)
C4: at (-2.228, -1.632, 1.320)
N5: at (-1.350, -0.548, 1.717)
C6: at (-0.620, -0.742, 2.947)
C7: at (-0.715, 0.132, 0.701)
C8: at (0.490, 0.732, 0.764)
C9: at (1.064, 1.542, -0.310)
C10: at (0.299, 2.101, -1.344)
C11: at (0.894, 2.846, -2.351)
C12: at (2.270, 3.085, -2.365)
C13: at (2.895, 3.927, -3.440)
C14: at (3.030, 2.543, -1.332)
C15: at (2.439, 1.790, -0.324)
H16: at (-2.209, -5.350, 2.010)
____________
The page goes on here.
Ayurvedic is yet another alternative medicine for kidney stones, ayurvedic treatment usually takes time to show any effect but as it’s a holistic approach.
Lemon Juice With Olive Oil
It might sound a little weird but consuming olive oil with lemon juice is considered an effective solution for kidney stones. Ayurveda believes that lemon juice helps in breaking the stone while olive oil acts as a lubricant for the easy passage of the stone.
Water Infused With Basil Juice
Drinking water infused with basil not only helps to flush the stone out but also protects our liver from various other infections. A human must drink 7-8 glasses of water infused with basil in order to stay hydrated and remove harmful toxins from our bodies.
Coconut Water
Coconut water especially that in the raw green coconut is full of rich vitamins and minerals and is considered the best treatment for breaking kidney stones and eventually flushing them out.
Horse Gram
Rich in Calcium, Iron, Phosphorus, and protein, horse gram is considered a miracle food and comes under the category of most valued food in Ayurveda. Consuming horse gram not only helps in the removal of kidney stones but also gallbladder stones.
Alternative medicine for kidney stones has proved to be highly efficient. However, you must consult with a specialist before choosing a particular branch of alternative medicines.